Data:
+++
## Bond lengths by coordination number (computed, machine-learned potential)

bond: Nd–O, Nd–O, Nd–O, Nd–O, Nd–O, Nd–O, Nd–O
neighbours: 5, 6, 7, 8, 9, 10, 12
average length, median (Å): 2.32, 2.31, 2.42, 2.45, 2.51, 2.58, 2.72
average length, middle 80% (Å): 2.28–2.39, 2.22–2.41, 2.38–2.46, 2.42–2.50, 2.47–2.56, 2.53–2.63, 2.58–2.86
crystals: 6, 185, 77, 298, 65, 18, 133
example: Yb2Nd2O5, NaNdO2, KNd2NbO6, MgNd2Cr2O8, Mg2Nd13B8Si4O43, NaNdC2O6, KZnNdWO6

bond       neighbours  average length, median (Å)  average length, middle 80% (Å)  crystals  example
Nd(III)–O  6           2.37                        2.31–2.40                       27        Sr3Nd4O9
Nd(III)–O  7           2.43                        2.41–2.49                       14        KNd9Si6O26
Nd(III)–O  8           2.45                        2.43–2.51                       33        LiNdP4O12
Nd(III)–O  9           2.55                        2.45–2.60                       9         Na3Ba4Nd3P6O24F2
Nd(III)–O  12          2.89                        2.63–2.90                       4         KNdHfZrO6

- Ni(III)–O: neighbours 4, average length, median 1.85 Å, average length, middle 80% 1.83–1.93 Å, crystals 46, example Li3NiO3
- Ni(III)–O: neighbours 5, average length, median 1.93 Å, average length, middle 80% 1.89–2.00 Å, crystals 24, example Li3Ni3P4O16
- Ni(III)–O: neighbours 6, average length, median 1.97 Å, average length, middle 80% 1.90–2.03 Å, crystals 136, example NaNiO2

| bond | neighbours | average length, median (Å) | average length, middle 80% (Å) | crystals | example |
| --- | --- | --- | --- | --- | --- |
| Pa–O | 6 | 2.16 | 2.16–2.28 | 27 | Ba2YPaO6 |
| Pa–O | 8 | 2.29 | 2.28–2.30 | 36 | PuPaO4 |

| bond | neighbours | average length, median (Å) | average length, middle 80% (Å) | crystals | example |
| --- | --- | --- | --- | --- | --- |
| Pb–F | 5 | 2.28 | 2.04–2.59 | 5 | RbPbF3 |
| Pb–F | 6 | 2.05 | 2.04–2.40 | 21 | PbF3 |
| Pb–F | 7 | 2.53 | 2.51–2.58 | 16 | Pb4NdF11 |
| Pb–F | 8 | 2.55 | 2.52–2.61 | 29 | Pb3ZrF10 |
| Pb–F | 9 | 2.59 | 2.56–2.65 | 9 | Pb7Br2F12 |

- Pd–Se: neighbours 2, average length, median 2.46 Å, average length, middle 80% 2.41–2.49 Å, crystals 11, example Ni2PdSe2
- Pd–Se: neighbours 3, average length, median 2.58 Å, average length, middle 80% 2.53–2.59 Å, crystals 4, example K2Pd3Se2
- Pd–Se: neighbours 4, average length, median 2.45 Å, average length, middle 80% 2.43–2.50 Å, crystals 35, example K2PdSe2

-----

Crystal structures (computed, ±5 kJ/mol per atom)

YCuGa3
Space group I-4m2 (No. 119), 10 atoms in the conventional cell
Cell: a = 4.042 Å, c = 10.652 Å
Y ×2 at 0.0000 0.0000 0.0000; neighbours 12 Ga at 3.10–3.34 Å, 4 Cu at 3.34 Å, 4 Y at 4.04 Å
Ga ×4 at 0.5000 0.5000 0.1131; neighbours 3 Ga at 2.41–2.49 Å, 2 Cu at 2.49 Å, 4 Y at 3.10 Å
Ga ×2 at 0.0000 0.5000 0.2500; neighbours 4 Ga at 2.49 Å, 4 Cu at 2.86 Å, 4 Y at 3.34 Å
Cu ×2 at 0.5000 0.0000 0.2500; neighbours 8 Ga at 2.49–2.86 Å, 4 Y at 3.34 Å
Volume 87.0 Å³ per formula unit, formation energy -262 kJ/mol

Li4Fe3VP4O16
Space group Pm (No. 6), 28 atoms in the conventional cell
Cell: a = 4.663 Å, b = 5.967 Å, c = 10.257 Å, β = 90.08 °
Li ×2 at 0.5031 0.2519 0.4972; neighbours 6 O at 2.07–2.18 Å
Li ×2 at 0.9993 0.7508 0.9997; neighbours 6 O at 2.06–2.17 Å
V ×1 at 0.4842 0.0000 0.7761; neighbours 6 O at 2.11–2.18 Å
Fe ×1 at 0.0287 0.0000 0.2798; neighbours 6 O at 2.05–2.23 Å
Fe ×1 at 0.5275 0.5000 0.2187; neighbours 6 O at 2.05–2.24 Å
+++

Task:
Starting at the line with "Bond lengths", write out the rest of the lines further up.

Answer:
## Bond lengths by coordination number (computed, machine-learned potential)

bond: Nd–O, Nd–O, Nd–O, Nd–O, Nd–O, Nd–O, Nd–O
neighbours: 5, 6, 7, 8, 9, 10, 12
average length, median (Å): 2.32, 2.31, 2.42, 2.45, 2.51, 2.58, 2.72
average length, middle 80% (Å): 2.28–2.39, 2.22–2.41, 2.38–2.46, 2.42–2.50, 2.47–2.56, 2.53–2.63, 2.58–2.86
crystals: 6, 185, 77, 298, 65, 18, 133
example: Yb2Nd2O5, NaNdO2, KNd2NbO6, MgNd2Cr2O8, Mg2Nd13B8Si4O43, NaNdC2O6, KZnNdWO6

bond       neighbours  average length, median (Å)  average length, middle 80% (Å)  crystals  example
Nd(III)–O  6           2.37                        2.31–2.40                       27        Sr3Nd4O9
Nd(III)–O  7           2.43                        2.41–2.49                       14        KNd9Si6O26
Nd(III)–O  8           2.45                        2.43–2.51                       33        LiNdP4O12
Nd(III)–O  9           2.55                        2.45–2.60                       9         Na3Ba4Nd3P6O24F2
Nd(III)–O  12          2.89                        2.63–2.90                       4         KNdHfZrO6

- Ni(III)–O: neighbours 4, average length, median 1.85 Å, average length, middle 80% 1.83–1.93 Å, crystals 46, example Li3NiO3
- Ni(III)–O: neighbours 5, average length, median 1.93 Å, average length, middle 80% 1.89–2.00 Å, crystals 24, example Li3Ni3P4O16
- Ni(III)–O: neighbours 6, average length, median 1.97 Å, average length, middle 80% 1.90–2.03 Å, crystals 136, example NaNiO2

| bond | neighbours | average length, median (Å) | average length, middle 80% (Å) | crystals | example |
| --- | --- | --- | --- | --- | --- |
| Pa–O | 6 | 2.16 | 2.16–2.28 | 27 | Ba2YPaO6 |
| Pa–O | 8 | 2.29 | 2.28–2.30 | 36 | PuPaO4 |

| bond | neighbours | average length, median (Å) | average length, middle 80% (Å) | crystals | example |
| --- | --- | --- | --- | --- | --- |
| Pb–F | 5 | 2.28 | 2.04–2.59 | 5 | RbPbF3 |
| Pb–F | 6 | 2.05 | 2.04–2.40 | 21 | PbF3 |
| Pb–F | 7 | 2.53 | 2.51–2.58 | 16 | Pb4NdF11 |
| Pb–F | 8 | 2.55 | 2.52–2.61 | 29 | Pb3ZrF10 |
| Pb–F | 9 | 2.59 | 2.56–2.65 | 9 | Pb7Br2F12 |

- Pd–Se: neighbours 2, average length, median 2.46 Å, average length, middle 80% 2.41–2.49 Å, crystals 11, example Ni2PdSe2
- Pd–Se: neighbours 3, average length, median 2.58 Å, average length, middle 80% 2.53–2.59 Å, crystals 4, example K2Pd3Se2
- Pd–Se: neighbours 4, average length, median 2.45 Å, average length, middle 80% 2.43–2.50 Å, crystals 35, example K2PdSe2

-----

Crystal structures (computed, ±5 kJ/mol per atom)

YCuGa3
Space group I-4m2 (No. 119), 10 atoms in the conventional cell
Cell: a = 4.042 Å, c = 10.652 Å
Y ×2 at 0.0000 0.0000 0.0000; neighbours 12 Ga at 3.10–3.34 Å, 4 Cu at 3.34 Å, 4 Y at 4.04 Å
Ga ×4 at 0.5000 0.5000 0.1131; neighbours 3 Ga at 2.41–2.49 Å, 2 Cu at 2.49 Å, 4 Y at 3.10 Å
Ga ×2 at 0.0000 0.5000 0.2500; neighbours 4 Ga at 2.49 Å, 4 Cu at 2.86 Å, 4 Y at 3.34 Å
Cu ×2 at 0.5000 0.0000 0.2500; neighbours 8 Ga at 2.49–2.86 Å, 4 Y at 3.34 Å
Volume 87.0 Å³ per formula unit, formation energy -262 kJ/mol

Li4Fe3VP4O16
Space group Pm (No. 6), 28 atoms in the conventional cell
Cell: a = 4.663 Å, b = 5.967 Å, c = 10.257 Å, β = 90.08 °
Li ×2 at 0.5031 0.2519 0.4972; neighbours 6 O at 2.07–2.18 Å
Li ×2 at 0.9993 0.7508 0.9997; neighbours 6 O at 2.06–2.17 Å
V ×1 at 0.4842 0.0000 0.7761; neighbours 6 O at 2.11–2.18 Å
Fe ×1 at 0.0287 0.0000 0.2798; neighbours 6 O at 2.05–2.23 Å
Fe ×1 at 0.5275 0.5000 0.2187; neighbours 6 O at 2.05–2.24 Å